[Material]
____________
Enthalpies of homolysis, calculated (gas phase, 298.15 K, ±0.018 eV)

**CC(=O)CC(=N)O**

{"bond": "C-O", "radicals_formed": "CC(=O)C[C]=N + [OH]", "enthalpy_of_homolysis_ev": 4.693}
{"bond": "O-H", "radicals_formed": "CC(=O)CC(=N)[O] + [H]", "enthalpy_of_homolysis_ev": 4.409}
{"bond": "N-H", "radicals_formed": "CC(=O)CC(=[N])O + [H]", "enthalpy_of_homolysis_ev": 4.350}
{"bond": "C-H", "radicals_formed": "[CH2]C(=O)CC(=N)O + [H]", "enthalpy_of_homolysis_ev": 4.177}
{"bond": "C-C", "radicals_formed": "[CH2]C(C)=O + N=[C]O", "enthalpy_of_homolysis_ev": 3.874}
{"bond": "C-H", "radicals_formed": "CC(=O)[CH]C(=N)O + [H]", "enthalpy_of_homolysis_ev": 3.738}
{"bond": "C-C", "radicals_formed": "[CH3] + N=C(O)C[C]=O", "enthalpy_of_homolysis_ev": 3.723}
{"bond": "C-C", "radicals_formed": "C[C]=O + [CH2]C(=N)O", "enthalpy_of_homolysis_ev": 3.326}

**CC(C=O)C=O**

{"bond": "C-H", "radicals_formed": "[CH2]C(C=O)C=O + [H]", "enthalpy_of_homolysis_ev": 4.431}
{"bond": "C-H", "radicals_formed": "CC([C]=O)C=O + [H]", "enthalpy_of_homolysis_ev": 3.855}
{"bond": "C-H", "radicals_formed": "C[C](C=O)C=O + [H]", "enthalpy_of_homolysis_ev": 3.597}
{"bond": "C-C", "radicals_formed": "[CH3] + O=C[CH]C=O", "enthalpy_of_homolysis_ev": 3.417}
{"bond": "C-C", "radicals_formed": "C[CH]C=O + [CH]=O", "enthalpy_of_homolysis_ev": 3.066}

**C#CCC(C)O**

{"bond": "C-H", "radicals_formed": "[C]#CCC(C)O + [H]", "enthalpy_of_homolysis_ev": 5.771}
{"bond": "C-C", "radicals_formed": "[C]#C + [CH2]C(C)O", "enthalpy_of_homolysis_ev": 5.512}
{"bond": "O-H", "radicals_formed": "C#CCC(C)[O] + [H]", "enthalpy_of_homolysis_ev": 4.659}
{"bond": "C-H", "radicals_formed": "C#CCC([CH2])O + [H]", "enthalpy_of_homolysis_ev": 4.465}
{"bond": "C-O", "radicals_formed": "C#CC[CH]C + [OH]", "enthalpy_of_homolysis_ev": 4.232}
{"bond": "C-H", "radicals_formed": "C#CC[C](C)O + [H]", "enthalpy_of_homolysis_ev": 4.106}
{"bond": "C-H", "radicals_formed": "C#C[CH]C(C)O + [H]", "enthalpy_of_homolysis_ev": 3.945}
{"bond": "C-C", "radicals_formed": "C#CC[CH]O + [CH3]", "enthalpy_of_homolysis_ev": 3.831}
{"bond": "C-C", "radicals_formed": "C#C[CH2] + C[CH]O", "enthalpy_of_homolysis_ev": 3.337}


Computed positions (Å) and forces (eV/Å, ±0.009), one bond to hydrogen stretched or pressed. Atoms in the order of the SMILES, hydrogens last

molecule	bond	relaxed length (Å)	length (Å)	force on H, away from its neighbour (eV/Å)	energy above the relaxed shape (eV)
C=C(C)[C@@H](O)/C=C/C(=O)C(=O)OC	C13–H25	1.088	1.000	3.788	0.152

C=C(C)[C@@H](O)/C=C/C(=O)C(=O)OC

25
positions, forces
C 3.793 -1.781 -0.365 -0.017 -0.007 0.006
C 2.865 -0.834 -0.214 0.003 0.019 -0.006
C 2.838 0.429 -1.021 0.023 -0.014 -0.005
C 1.774 -1.002 0.823 -0.008 0.003 -0.011
O 1.821 0.029 1.797 -0.020 0.006 -0.013
C 0.425 -0.991 0.183 0.012 -0.009 0.007
C -0.540 -0.108 0.453 0.000 0.017 0.017
C -1.831 -0.208 -0.254 0.015 0.032 0.029
O -2.104 -1.047 -1.081 -0.014 -0.029 -0.034
C -2.858 0.871 0.123 -0.021 0.040 0.019
O -2.603 1.785 0.867 -0.008 -0.032 -0.027
O -4.028 0.671 -0.469 0.048 -0.083 -0.003
C -5.020 1.658 -0.155 -1.120 -3.211 1.120
H 4.582 -1.684 -1.097 0.010 0.004 -0.006
H 3.777 -2.681 0.235 0.002 -0.004 0.004
H 3.706 0.490 -1.674 -0.008 0.000 0.011
H 2.822 1.301 -0.369 -0.004 0.008 0.008
H 1.938 0.473 -1.634 -0.011 0.002 -0.008
H 1.908 -1.980 1.299 0.002 -0.011 0.008
H 2.696 0.016 2.188 0.025 -0.002 0.008
H 0.242 -1.761 -0.558 0.000 -0.010 -0.005
H -0.407 0.679 1.179 -0.004 -0.007 -0.009
H -5.197 1.683 0.916 -0.046 -0.066 0.024
____________

[Request]
Count the lines above that hold "CH2"?

[Reply]
7

SDD (Solid State Drives) Performance Pros & Cons?

Soniclight wrote on 12/29/2010, 1:16 AM
The following is a slight re-edited migration of a question that was part of my recent "Q: XP 32-bit > Win7 32-bit or 64-bit?" thread wherein the 64-bit issue was pretty much dealt with, but LReavis suggested also considering going SSD.

Due to budget constraints, I am only considering getting a 60Gb. max for my to-be-purchased Win7. I always run my OS on its own drive for leaner performance (not even My Documents, etc). Just OS and apps with some minor text files and other miscellaneous stuff

And I'm also having to do things incrementally:

--- I still have an old but reliable Pentium D dual core system running XP Home SP3, but my XP is showing its age and it's time to move on.

--- Eventually I'll upgrade the mobo, etc. but for now, I'll only be replacing the hard drive and temporarily do a dual boot or SATA hotwire until I've set up Win7 as I want it, then retire the XP drive or partition.

Next year, maybe mobo/etc.

OK, that should do it in terms of context.


I was all fired up about going in that direction but I'm now a bit ambivalent -- perhaps for the wrong reasons. The reviews overall seem to point to what you have all said. And I've somewhat narrowed my choice one in particular due to price and overall quality:

Your thoughts, experience, advice, etc. appreciated.


farss wrote on 12/29/2010, 3:08 AM
I'm trying to understand what you want to achieve.

An SSD will not make an application run faster, all it will do is make it load faster. For me Vegas may take 10 seconds to load and then 30 seconds to open a project. Unless the project and media files reside on a SSD the best a faster disk can do is reduce those 10 seconds. Of those 30 seconds I'd guess a lot of it is taken up by the CPU running code rather than the CPU waiting for the disk system.

Even if it reduced the 10 seconds to 1 second all thats saved is 9 seconds out of 40 seconds, doesn't seem like a good way to spend money unless you've got a lot of it to throw around.

Perhaps even more to the point once I have Vegas and the project open then CPU speed and amount of RAM is the thing limiting how much or how fast I can work, again the SSD gains you nothing.

All of that assumes a SSD is a perfect panacea and as you're well aware they are not. Unlike a mechanical disk they do have a finite life and by the very nature of how they work. SSDs do have their place in the grand scheme of things, mostly in mobile devices where the lower power consumption and mechanical robustness justifies the cost.

My advice, save your money for a new Mobo, CPU and RAM.

Bill Ravens wrote on 12/29/2010, 7:16 AM
I recently updated my system HDD to a OCZ Vertex2 SSD. My computer boot times, as well as program load times are significantly faster. But, as Bob pointed out, programs do not execute any faster. The advantages of an SSD are lower heat output, lower power required, noiseless and faster boot time.

Having said this,the use of an SSD requires a different tactical approach that a HDD.
1-Pagefile can be kept on the SSD instead of using a different drive for the pagefile
2-System TEMP directories have to be moved to a seperate drive
3-ACPI is needed to realize the full speed potential of an SSD
4-SSD "TRIM" is an optional requirement, altho', there are other approaches that result in the same thing. NCQ is part of what you get with ACPI.
5-Defragging an SSD is not recommended nor necessary

The strategy is that SSD's have a lifetime limited amount of ERASE/REWRITE operations. To prolong their life, one wants to minimize read/write operations, therefore, all routine I/O should be moved off of the SSD.

Likewise, TRIM is designed to prevent data fragments from being left in blank spaces on the SSD. It takes a finite amount of time to erase data fragments before a write operation when writing new data.
john_dennis wrote on 12/29/2010, 7:16 AM
If I had your hardware configration:

Windows Version: XP

I would table the SSD idea for now. The steps I would take as incremental moves toward a better system are:

1. Add memory to at least 4 GB. 6GB would be the max I would throw at this system.

2. Buy and install Windows 7 Professional (oem) 64 bit, even if you run 32 bit versions of all your applications.

The memory is a "throw-away", WIndows 7 can be moved to the next system if you abandon this one or reuse the Windows XP license if you keep it running.

Soniclight wrote on 12/29/2010, 8:19 AM
Thanks to everyone for essentially confirming the "all that glitters is not gold" sense I had taking everything into consideration for my particular situation and budget.

On an aside, once again and even though my coming here has become more sporadic due to other priories, I'm very grateful for the level of thoughtful and informed feedback I've received throughout the years here of which this has been another example.

End-of-year waxing poetic perhaps, yet nonetheless true.
Happy Holidays to all,

~ Philip
LReavis wrote on 12/29/2010, 12:29 PM
probably for your needs, an SSD is a bit much. I can't hardly stand to work on my computer when my SSD is not the boot drive, but I'm constantly opening and closing programs. I have over 100 installed, and typically have a half-dozen or dozen open; and they constantly are getting closed down and another opened (my videos are documentaries, in essence, so I need text files, web references, animation programs, Gspot and other video/codec ID identifiers, etc.). The SSD cuts the time required for such operations to a fraction of what it is with a 7200 RPM disk.

However, the SSD is not robust. I always keep a recent backup image so that I can reconstitute it when it won't boot (about once every, say, 6 months). And once a lightning bolt killed it even though nothing else in any of my computers was affected (Intel replaced it fast, no questions asked).

Moreover, SSDs work best with Win7 - XP requires additional applets for best performance with SSDs.

Regarding limited life, yup; but it's a long life if you keep the pagefile on another disk (the pagefile is constantly getting written-to and re-written).

If you get one, 60 gb probably is enough for you. Right now, I have 51+ gb used. It would be 18 gb more if pagefile were on it; and another 9 gb or so if hyberfil.sys were on it. But you probably won't have as many programs installed as I'm (unfortunately) stuck witih.
Tattoo wrote on 12/29/2010, 5:18 PM
Before you spend money on memory, make sure your motherboard will support the extra RAM. I think my Core 2 3.0Ghz (Wolfdale) chip/board is newer than yours and my board only supports 8GB. Could be your board only supports 4GB, which would really blow to find out after you order 6GB!

Once you've verified that, I'd definitely agree that if you've got less than 4GB this is your best & cheapest upgrade.
LReavis wrote on 12/29/2010, 5:22 PM
and if it does support only 4gb, probably it would be best to stick with XP, for there would be few advantages to moving to win7-64 bits.
Spectralis wrote on 12/29/2010, 8:08 PM
If you upgrade to Win7 on your present system won't that slow things down even more? I wouldn't buy Win 7 32bit either. For the price of an SSD you could get a new mobo. I know you'll have to buy new ram and a cpu for the new mobo but 4GB will do and AMD AM2+ mobo's allow quite a range of cpu's from dual to 6 core so you can start off with a cheaper cpu and upgrade the ram and cpu at a later date. Perhaps you can get a mobo, cpu and ram bundle much cheaper depending on your budget?

It's a tricky thing upgrading on a budget but usually it's better to overhaul the whole thing in one go rather than try to soup up an old mobo.

Soniclight wrote on 12/30/2010, 11:06 PM
As updated in my parallel thread "Q: XP 32-bit > Win7 32-bit or 64-bit?" I just ordered Win7 32-bit -- I can always eventually go to 64-bit once I have the money to upgrade the mobo, etc.

I also dropped the SDD idea for now. I'd rather wait a couple of years as the technology improves. It's still a relatively new one and does have its quirks and limitations, IMO. I can wait a few more seconds for bootup too, I'm impatient guy at times, but not that impatient :o)

Besides, I don't need to have tons of applications going, and as stated earlier, I've never maxed out my RAM in XP Home (even rendering millions of polygons for a large still image in e-on Vue 8 for hours at a time with all other apps closed).

When I work in Vegas I tend to streamline everything else: maybe Firefox, Windows Media for my quickie test renders and Windows Explorer as I manually backup my .veg files periodically, but that's about it.

Sure, my dual core Pentium D is a dinosaur but it does its job -- I can't render animations beyond a thumbnail size in Vue, period. But part of using any computer is knowing how to work as efficiently as one can within the limitations one has.

I was there when Windows 3.1 was the big "wow" even though I knew Macs better then.
I'm just grateful for what I can do with Vegas as-is at all.

So going to Win7 even in 32-bit is still a treat to me :o)